PDM 10 All-Island Candidates a Surprising Slate dubbed ‘the Avengers’

PDM 10 All-Island Candidates a Surprising Slate dubbed ‘the Avengers’

Pasted in at this point: simulation data
'''
# Computed tautomers (gas phase, 298.15 K, ±0.02 eV)

{"tautomer_a": "CC(O)=C1CCN(C2CC2)CC1", "tautomer_b": "CC(=O)C1CCN(C2CC2)CC1", "delta_h_a_to_b_ev": -0.488, "delta_g_a_to_b_ev": -0.492}
{"tautomer_a": "CC(O)=C1CCN(CN)CC1", "tautomer_b": "CC(=O)C1CCN(CN)CC1", "delta_h_a_to_b_ev": -0.486, "delta_g_a_to_b_ev": -0.490}
{"tautomer_a": "C=C(O)C1CCN(CN)CC1", "tautomer_b": "CC(=O)C1CCN(CN)CC1", "delta_h_a_to_b_ev": -0.482, "delta_g_a_to_b_ev": -0.511}
{"tautomer_a": "C=C(O)C1CCN(Cc2ccccc2)CC1", "tautomer_b": "CC(=O)C1CCN(Cc2ccccc2)CC1", "delta_h_a_to_b_ev": -0.486, "delta_g_a_to_b_ev": -0.518}
{"tautomer_a": "CC(O)=C1CCN(Cc2ccccc2)CC1", "tautomer_b": "CC(=O)C1CCN(Cc2ccccc2)CC1", "delta_h_a_to_b_ev": -0.492, "delta_g_a_to_b_ev": -0.494}
{"tautomer_a": "C=C(O)C1CCN(Cl)CC1", "tautomer_b": "CC(=O)C1CCN(Cl)CC1", "delta_h_a_to_b_ev": -0.486, "delta_g_a_to_b_ev": -0.525}
{"tautomer_a": "CC(O)=C1CCN(Cl)CC1", "tautomer_b": "CC(=O)C1CCN(Cl)CC1", "delta_h_a_to_b_ev": -0.433, "delta_g_a_to_b_ev": -0.437}
{"tautomer_a": "C=C(O)C1CCN(N(C)C)CC1", "tautomer_b": "CC(=O)C1CCN(N(C)C)CC1", "delta_h_a_to_b_ev": -0.563, "delta_g_a_to_b_ev": -0.604}
{"tautomer_a": "CC(O)=C1CCN(N(C)C)CC1", "tautomer_b": "CC(=O)C1CCN(N(C)C)CC1", "delta_h_a_to_b_ev": -0.488, "delta_g_a_to_b_ev": -0.492}
{"tautomer_a": "C=C(O)C1CCN(N)CC1", "tautomer_b": "CC(=O)C1CCN(N)CC1", "delta_h_a_to_b_ev": -0.485, "delta_g_a_to_b_ev": -0.515}
{"tautomer_a": "CC(O)=C1CCN(N)CC1", "tautomer_b": "CC(=O)C1CCN(N)CC1", "delta_h_a_to_b_ev": -0.488, "delta_g_a_to_b_ev": -0.487}
{"tautomer_a": "C=C(O)C1CCN([N+](=O)[O-])CC1", "tautomer_b": "CC(=O)C1CCN([N+](=O)[O-])CC1", "delta_h_a_to_b_ev": -0.457, "delta_g_a_to_b_ev": -0.488}
{"tautomer_a": "CC(O)=C1CCN([N+](=O)[O-])CC1", "tautomer_b": "CC(=O)C1CCN([N+](=O)[O-])CC1", "delta_h_a_to_b_ev": -0.446, "delta_g_a_to_b_ev": -0.467}
{"tautomer_a": "CC(O)=C1CCNCC1", "tautomer_b": "CC(=O)C1CCNCC1", "delta_h_a_to_b_ev": -0.497, "delta_g_a_to_b_ev": -0.501}
{"tautomer_a": "C=C(O)C1CCNCC1", "tautomer_b": "CC(=O)C1CCNCC1", "delta_h_a_to_b_ev": -0.459, "delta_g_a_to_b_ev": -0.502}
{"tautomer_a": "C=C(O)N1CCC(C#N)CC1", "tautomer_b": "CC(=O)N1CCC(C#N)CC1", "delta_h_a_to_b_ev": -1.051, "delta_g_a_to_b_ev": -1.067}
{"tautomer_a": "C=C(O)N1CCC(C(C)C)CC1", "tautomer_b": "CC(=O)N1CCC(C(C)C)CC1", "delta_h_a_to_b_ev": -1.039, "delta_g_a_to_b_ev": -1.053}
{"tautomer_a": "CC(=O)N1CCC(=CO)CC1", "tautomer_b": "CC(=O)N1CCC(C=O)CC1", "delta_h_a_to_b_ev": -0.328, "delta_g_a_to_b_ev": -0.333}
{"tautomer_a": "C=C(O)N1CCC(=CO)CC1", "tautomer_b": "CC(=O)N1CCC(C=O)CC1", "delta_h_a_to_b_ev": -1.385, "delta_g_a_to_b_ev": -1.405}
{"tautomer_a": "C=C(O)N1CCC(C=O)CC1", "tautomer_b": "CC(=O)N1CCC(C=O)CC1", "delta_h_a_to_b_ev": -1.049, "delta_g_a_to_b_ev": -1.062}
{"tautomer_a": "C=C(O)N1CCC(CO)CC1", "tautomer_b": "CC(=O)N1CCC(CO)CC1", "delta_h_a_to_b_ev": -1.035, "delta_g_a_to_b_ev": -1.049}
'''

The Turks and Caicos Islands need saving according to Edwin Astwood, Opposition Leader and he’s assembled his ‘Avengers’ to do it; a team of 10 district candidates who were unveiled on Monday, May 6 to contest the 2025 general elections. 

“We the PDM want to be those champions for you. We want to be your avenging team to lift the country back up,” said Astwood who is the incumbent for ED 2, Grand Turk South.

The Candidates in question were all allowed to speak:

ED 1 Grand Turk North candidate George Lightbourne, former PNP member and minister now stands ratified by the PDM and said “I am fully aware of the issues affecting our people and fully prepared to tackle them.”

ED 3 South Caicos candidate Hynetta ‘Karen’ Forbes made a vow, “To you the people of South Caicos I promise to be a positive change and an advocate for empowerment for all— to make up for the lack and neglect we have endured over the years.”

ED 4 candidate, contesting North and Middle Caicos, Denaz Williams said “I believe in good representation so try me and I guarantee you will love me.”

ED 5 Leeward and Long Bay hopeful Keith Cox said “I want to make sure my efforts go to the betterment of Leeward and Long Bay, it’s time for a change.”

ED 6 candidate for The Bight, Audric Skippings, who returns from his loss in 2021 said “I pledge to be the voice of the people, the driving force behind positive change, and the chairman of progress in our district.”

ED 7 candidate for Cheshire Hall and Richmond Hill, is Rose Higgs who swore  “I am committed to serve as someone committed to changing politics and how some politicians behave after we elect them into power, I am your Beacon of Hope, I am going to parliament!”

ED 8 Blue Hills candidate Anthony Walkin maintained “The ideas I have for the constituency will change Blue Hills— no longer will you be suffering” he swore. 

ED 9 candidate for Five Cays, popular firebrand church pastor and businessman is how many know the energetic Bryant Cox, now approved on the PDM ticket he promised “ED9 it’s our time, I stand before you a man of action ready to work for you.”

Finally, ED 10 candidate for Wheeland Vaden Delroy Williams, who lost to newcomer Kyle  Knowles, now-Minister of Public Safety and Utilities by only a few votes in 2021, said “I am back because you have asked me to come back—because of the love I have for my people…”

They join the already announced all-island candidate team of Robert Been, Ruth Ariza, Karen Malcolm, Sean Astwood, and Ralph Higgs.

Sean Astwood, the former Five Cays members and deputy premier in the Sharlene Robinson administration, had missed the PDM’s all-island slate announcement on March 22; during the constituency candidates roll out had his say.

“Returning to politics was not an easy decision for me and I didn’t make it lightly— I came back because I believe we have a responsibility to stand up for what is right,” said Astwood.

Opposition Leader Edwin Astwood was especially excited to unveil the array of candidates having been the sole elected representative for the past four years. 

“Being in the fight alone these three and a half years wasn’t easy— I was in this battle alone but now you gave me 15 people, they had trouble when it was just me so imagine now with this team coming,” he exclaimed.

Astwood was the only PDM representative to be re-elected in February 2021 when the current PNP Administration gave them a historic walloping, storming their way to victory 14 to 1. Seven of those 2021 candidates including the party’s leader have returned to fight again in the upcoming elections which are constitutionally due in early 2025.

Ezra Taylor, National Party Chairman is convinced that the ‘rescue team’ will serve the Turks and Caicos to its fullest potential.

(simulation data from elsewhere)
~~~
Computed molecules in contact (gas phase, best geometry found, against the relaxed molecules far apart, ±0.004 eV):

pair	energy gained on contact (eV)	closest contact
CBF with S	0.126	F···H 2.97 Å
CC#CCP with CN	0.177	H···N 2.61 Å
C=C[C@@H]1CS1 with Fc1ccccc1	0.184	H···C 2.72 Å
C[C@@H]1COC1=O with CCl	0.219	O···H 2.53 Å

10
CBF and S, energy gained on contact 0.126 eV
C 0.940 1.188 0.016
B -0.090 0.359 0.837
F 0.346 -0.561 1.694
H 1.170 2.096 0.583
H 0.539 1.511 -0.943
H 1.877 0.657 -0.141
H -1.265 0.569 0.844
S -0.637 -1.860 -1.260
H -0.986 -2.486 -0.132
H -1.894 -1.472 -1.498

19
CC#CCP and CN, energy gained on contact 0.177 eV
C 0.235 0.669 -2.788
C 0.433 -0.179 -1.616
C 0.604 -0.878 -0.646
C 0.765 -1.720 0.530
P -0.611 -2.941 0.812
H -0.743 0.494 -3.233
H 0.303 1.722 -2.520
H 0.992 0.465 -3.544
H 0.805 -1.102 1.428
H 1.694 -2.289 0.473
H -0.699 -3.408 -0.518
H -1.675 -2.027 0.652
C 0.178 1.913 1.603
N -0.862 0.889 1.685
H 1.025 1.510 1.051
H -0.133 2.840 1.112
H 0.520 2.159 2.606
H -1.156 0.629 0.752
H -1.676 1.254 2.160

23
C=C[C@@H]1CS1 and Fc1ccccc1, energy gained on contact 0.184 eV
C -2.093 1.207 -1.618
C -1.530 0.111 -2.129
C -0.461 -0.633 -1.445
C 0.552 -1.373 -2.231
S -0.628 -2.456 -1.389
H -2.871 1.734 -2.149
H -1.787 1.599 -0.656
H -1.851 -0.281 -3.087
H -0.125 -0.214 -0.506
H 1.560 -1.401 -1.843
H 0.465 -1.350 -3.309
F -0.739 2.492 1.878
C 0.002 1.373 1.796
C 1.294 1.465 1.314
C 2.047 0.298 1.219
C 1.504 -0.924 1.599
C 0.201 -0.984 2.082
C -0.565 0.172 2.185
H 1.690 2.426 1.022
H 3.059 0.349 0.844
H 2.089 -1.828 1.512
H -0.229 -1.935 2.363
H -1.582 0.152 2.548

* * *

Calculated geometry (isolated molecules, Å, at the energy minimum)

CN(C)[C@]1(N)OCCC[C@@H]1NO, C7H17N3O2:

Rotational constants (GHz): 1.112, 0.959, 0.714

29
CN(C)[C@]1(N)OCCC[C@@H]1NO C7H17N3O2
C -2.164 -0.187 1.286
N -0.983 0.423 0.687
C -1.300 1.789 0.290
C -0.383 -0.422 -0.333
N -1.296 -0.695 -1.419
O -0.058 -1.674 0.282
C 0.835 -1.565 1.390
C 2.159 -0.946 0.979
C 1.928 0.362 0.229
C 0.949 0.111 -0.907
N 0.812 1.301 -1.737
O 0.352 0.910 -3.044
H -2.413 0.365 2.192
H -3.043 -0.150 0.627
H -1.965 -1.221 1.550
H -2.036 1.828 -0.522
H -0.412 2.317 -0.034
H -1.720 2.294 1.159
H -0.841 -1.306 -2.087
H -2.098 -1.198 -1.060
H 0.972 -2.584 1.745
H 0.370 -0.972 2.180
H 2.693 -1.642 0.330
H 2.773 -0.782 1.866
H 1.526 1.122 0.901
H 2.871 0.736 -0.177
H 1.328 -0.717 -1.521
H 1.747 1.635 -1.942
H -0.602 0.870 -2.911

CN(C)[C@]1(/N=C/[C@H]2CCCNCC2)C[C@@H]2CCC[C@H](CCO)[C@@H]2C1, C20H37N3O:

Rotational constants (GHz): 0.303, 0.182, 0.135

61
CN(C)[C@]1(/N=C/[C@H]2CCCNCC2)C[C@@H]2CCC[C@H](CCO)[C@@H]2C1 C20H37N3O
C -0.799 2.018 -2.813
N -1.048 2.567 -1.486
C -2.456 2.927 -1.382
C -0.646 1.663 -0.409
N -1.437 0.426 -0.504
C -1.742 -0.264 0.512
C -2.432 -1.597 0.408
C -2.876 -1.921 -1.018
C -1.809 -2.520 -1.933
C -1.668 -4.030 -1.793
N -1.014 -4.429 -0.556
C -1.730 -4.090 0.669
C -1.496 -2.635 1.065
C -0.702 2.395 0.957
C 0.656 2.162 1.649
C 1.539 3.406 1.539
C 2.989 3.124 1.907
C 3.557 2.027 1.014
C 2.751 0.738 1.144
C 3.337 -0.369 0.268
C 2.601 -1.697 0.348
O 2.569 -2.235 1.663
C 1.260 0.968 0.890
C 0.829 1.239 -0.548
H 0.260 1.814 -2.947
H -1.093 2.763 -3.552
H -1.363 1.096 -3.000
H -2.682 3.684 -2.132
H -2.669 3.348 -0.401
H -3.120 2.068 -1.543
H -1.481 0.035 1.536
H -3.333 -1.533 1.029
H -3.720 -2.615 -0.974
H -3.251 -0.997 -1.458
H -2.090 -2.312 -2.967
H -0.843 -2.040 -1.767
H -2.672 -4.475 -1.893
H -1.061 -4.413 -2.613
H -0.852 -5.426 -0.579
~~~

“Real representation, meritocracy, and honest engagement with our people will be the order of the day in the governance of the Turks and Caicos islands,” he continued “Our candidates embody the values that define us as a country, integrity, compassion, and a relentless dedication to the common good.”

  • PublishedMay 13, 2024